Vivienne Ng, MD, MPH

Vivienne Ng, MD, MPH

Assistant Professor
Director, Medical Simulation Fellowship
Associate Director, University Campus Residency


1501 N. Campbell Ave.
PO Box 245057 Tucson AZ 85724
(520) 626- 6312
(520) 626-2480 NON-CLINICAL

Dr. Ng grew up in several areas of the United States, settling most recently on the West Coast where she completed her undergraduate and public health training at the University of California Berkeley focusing on infectious disease epidemiology, with a special interest in Global Health and Maternal and Child Health. After a brief stint in upstate New York for medical school, she returned quickly to California, where the sun shines for the better part of the year for residency and fellowship training.

She joined the University of Arizona faculty in 2013 to build the simulation education curriculum for the department of emergency medicine. In addition to her simulation work, she is also an Associate Program Director for the University Campus Emergency Medicine Residency Program and the Director for the Medical Simulation Fellowship. She additionally mentors medical students as a core faculty advisor for EM bound students at the UA.

Pasted in at this point: a table of results
____________
Electron affinities of radicals, computed (gas phase, 298.15 K, ±1.9 kJ/mol)

radical	anion	electron affinity (kJ/mol)
CS[CH]C(=O)OCO	CS[CH-]C(=O)OCO	199.0
C=CN1CC[CH]C1=O	C=CN1CC[CH-]C1=O	166.3
[C]#CC(C)CC(C)C	[C-]#CC(C)CC(C)C	286.0
[O]CN1CCC(S)CC1	[O-]CN1CCC(S)CC1	218.5
OCN1CCC([S])CC1	OCN1CCC([S-])CC1	216.7
[O]B(O)CCl	[O-]B(O)CCl	323.0
[C]#CCC(=O)CC#C	[C-]#CCC(=O)CC#C	328.9
C#C[CH]C(=O)CC#C	C#C[CH-]C(=O)CC#C	222.7
CC[CH]C(=O)NCF	CC[CH-]C(=O)NCF	167.4
CCCC(=O)[N]CF	CCCC(=O)[N-]CF	297.1
CCC([O])CNC(C)=O	CCC([O-])CNC(C)=O	252.0
CCC(O)C[N]C(C)=O	CCC(O)C[N-]C(C)=O	294.7
[CH2]C(=O)NCC(O)CC	[CH2-]C(=O)NCC(O)CC	195.3
COCCO[CH]C(=O)O	COCCO[CH-]C(=O)O	156.1
COCCOCC([O])=O	COCCOCC(=O)[O-]	347.4
Fc1ncccc1[S]	Fc1ncccc1[S-]	266.5
____________

Her professional interests include medical education and mentorship, simulation education, pediatric emergency care, and global health.  She spends her free time traveling, trying new foods, and exploring new outdoor wonders with her family and dog.


MD: 2009, Albany Medical College, Albany, NY
MPH: 2005, University of California, Berkeley, Berkeley, CA
2012, University of California, Davis, Sacramento, CA
2013, University of California, Davis, Sacramento, CA

Research and Academic Interests and Expertise

Teaching Interests: Simulation-based education, including crisis resource managment and procedral competency; Infectious diseases and antibiotic stewardship; Multi-modal pain management

Research Interests: Simulation-based education; Curriculum development and assessment; Pediatric emergency care

Selected Recent Publications

Vora S, Li J, Kou M, et al. "ACEP SimBox: A Pediatric Simulation-Based Training Innovation." Ann Emerg Med. 2021;78(3):346-354.
Hughes KE, Hughes PG, Cahir T, et al. "Advanced closed-loop communication training: the blindfolded resuscitation." BMJ Simulation and Technology Enhanced Learning. 2020;6(4):235-238.
Ng V, Plitt J, Biffar D. "Development of a Novel Ultrasound-guided Peritonsillar Abscess Model for Simulation Training." West J Emerg Med. 2018;19(1):172-176.


Board Certification: 
ABEM, Emergency Medicine, 2013
Banner - University Medical Center Tucson Phone 520-694-0111
Banner - University Medical Center South Contact 520-874-2000